Season of Creation Resources can be found here:
Season of Creatsion Celebration Guide can be found here:
This year’s Season of Creation logo, the Burning Bush, reminds us of the power of drought and potential fire.
This year’s Season of Creation logo, the Burning Bush, reminds us of the power of drought and potential fire.

Week Six: September 30-October 4 - End of the Season of Creation 2022
Consider this SSND International Solidarity Reflection prayer service for your local community, school, or ministry during this last week of the Season of Creation.

This year’s Season of Creation logo, the Burning Bush, reminded us of the power of “removing your sandals from your feet, for the place where you stand is holy ground.” (Exodus 3:5) It has called us to listen to the voice of creation.
As we near the Feast of St. Francis of Assisi (October 4th) and the end of the Season of Creation 2022, let us commit to learning more about our relationship with the earth and all of creation. Let us hear the howling winds, the rushing waters, the migrating birds, the silence of the gardens as they move into fall and winter. Let us make a commitment to advocate for those who cannot advocate for themselves, hearing both the cry of the earth and the cry of the poor. Let us commit to listening to the voice of creation not only in this season, but in the seasons to come. Consider listening to all or part of the St. Columban Mission podcasts on biodiversity and our sacred story, and share the link with others.
Francis of Assisi reminds us, in his Hymn of Creation, that all parts of creation are meant to be honored as the glory of God. Listen to the Canticle of Creation as Lectio Divina, letting the words wash over and through you anew. Pay attention to the lines or phrases that catch your attention as you hear them and pray them. To what does God call you now? What sister or brother is calling out to you as blessing?
Once again we are asking you to take the survey. Please complete this province-wide assessment on how we are addressing the Laudato Si’ goals. The results will help us plan effectively for Year Two of our commitment as a congregation. We encourage you to embrace a contemplative approach to taking this survey.
Week Five: September 23-30

~~~
Relaxed crystal structures (calculated, ±0.03 eV/atom)

### Ba7Al64O103
Space group P-62m (No. 189), 174 atoms in the conventional cell
Cell: a = 9.670 Å, c = 22.859 Å
Ba ×3; neighbours 9 O at 2.76–3.24 Å
Ba ×2; neighbours 9 O at 2.93–2.95 Å
Ba ×2; neighbours 12 O at 2.69–3.54 Å
Al ×4; neighbours 4 O at 1.71–1.76 Å
Al ×12; neighbours 6 O at 1.82–1.98 Å
Al ×2; neighbours 4 O at 1.73–1.76 Å
Al ×12; neighbours 6 O at 1.84–2.04 Å
Al ×6; neighbours 4 O at 1.68–1.79 Å
Al ×4; neighbours 4 O at 1.78–1.82 Å
Al ×6; neighbours 6 O at 1.80–1.94 Å
Al ×6; neighbours 4 O at 1.76–1.80 Å
Al ×6; neighbours 6 O at 1.81–1.97 Å
Al ×6; neighbours 4 O at 1.74–1.83 Å
O ×12; neighbours 3 Al at 1.76–1.87 Å, 1 Ba at 2.79 Å
O ×6; neighbours 4 Al at 1.80–1.96 Å
O ×12; neighbours 3 Al at 1.75–1.93 Å, 1 Ba at 2.93 Å
O ×6; neighbours 4 Al at 1.80–1.98 Å
O ×6; neighbours 3 Al at 1.72–1.82 Å
O ×12; neighbours 4 Al at 1.78–2.04 Å
O ×3; neighbours 2 Al at 1.74 Å, 2 Ba at 2.95 Å
O ×12; neighbours 3 Al at 1.76–1.91 Å, 1 Ba at 2.89 Å
O ×6; neighbours 3 Al at 1.76–1.86 Å, 1 Ba at 2.76 Å
O ×4; neighbours 4 Al at 1.82–1.95 Å
O ×3; neighbours 2 Al at 1.68 Å
O ×6; neighbours 3 Al at 1.80–1.87 Å, 1 Ba at 2.69 Å
O ×6; neighbours 3 Al at 1.81–1.84 Å
O ×6; neighbours 3 Al at 1.79–1.83 Å, 1 Ba at 3.54 Å
O ×2; neighbours 2 Al at 1.71 Å, 3 Ba at 3.24 Å
O ×1; neighbours 2 Al at 1.73 Å, 3 Ba at 3.20 Å
Volume 1851.0 Å³ per formula unit, formation energy -3.494 eV/atom

### BaAl3P2O14
Space group C2 (No. 5), 40 atoms in the conventional cell
Cell: a = 12.151 Å, b = 7.022 Å, c = 7.266 Å, β = 123.51 °
Ba ×2; neighbours 12 O at 2.83–2.90 Å
Al ×4; neighbours 6 O at 1.84–2.03 Å
Al ×2; neighbours 6 O at 1.85–1.93 Å
P ×4; neighbours 4 O at 1.52–1.59 Å
O ×4; neighbours 1 P at 1.59 Å
O ×4; neighbours 1 P at 1.52 Å, 1 Al at 2.03 Å, 1 Ba at 2.85 Å
O ×4; neighbours 2 Al at 1.85 Å, 1 Ba at 2.88 Å
O ×4; neighbours 1 P at 1.52 Å, 1 Al at 1.90 Å, 1 Ba at 2.85 Å
O ×4; neighbours 2 Al at 1.84 Å, 1 Ba at 2.90 Å
O ×4; neighbours 2 Al at 1.84 Å, 1 Ba at 2.87 Å
O ×4; neighbours 1 P at 1.52 Å, 1 Al at 1.93 Å, 1 Ba at 2.83 Å
Volume 258.5 Å³ per formula unit, formation energy -2.102 eV/atom

### Ba6Al2Rh4O15
Space group Pm (No. 6), 27 atoms in the conventional cell
Cell: a = 5.675 Å, b = 14.164 Å, c = 5.684 Å, β = 119.86 °
Ba ×2; neighbours 9 O at 2.47–3.02 Å
Ba ×2; neighbours 11 O at 2.67–3.48 Å
Ba ×1; neighbours 10 O at 2.63–3.17 Å
Ba ×1; neighbours 8 O at 2.62–3.11 Å
Al ×2; neighbours 4 O at 1.74 Å
Rh ×2; neighbours 5 O at 2.00–2.05 Å, 1 Rh at 2.49 Å
Rh ×2; neighbours 6 O at 2.00–2.16 Å
O ×2; neighbours 2 Rh at 2.00–2.05 Å, 4 Ba at 2.47–3.17 Å
O ×2; neighbours 2 Rh at 2.03–2.05 Å, 4 Ba at 2.63–3.02 Å
O ×2; neighbours 2 Rh at 2.03–2.06 Å, 4 Ba at 2.63–2.94 Å
O ×2; neighbours 1 Al at 1.75 Å, 1 Rh at 2.16 Å, 4 Ba at 2.62–3.48 Å
O ×2; neighbours 1 Al at 1.74 Å, 1 Rh at 2.06 Å, 4 Ba at 2.76–3.04 Å
O ×2; neighbours 1 Al at 1.74 Å, 1 Rh at 2.06 Å, 4 Ba at 2.75–2.94 Å
O ×1; neighbours 2 Rh at 2.01 Å, 4 Ba at 2.71–2.90 Å
O ×1; neighbours 2 Rh at 2.00 Å, 4 Ba at 2.76–2.93 Å
O ×1; neighbours 2 Al at 1.74 Å, 2 Ba at 2.94–3.11 Å
Volume 396.3 Å³ per formula unit, formation energy -2.293 eV/atom

### Ba5AlRu2O11
Space group Pnma (No. 62), 76 atoms in the conventional cell
Cell: a = 18.693 Å, b = 5.761 Å, c = 11.002 Å
Ba ×4; neighbours 11 O at 2.75–3.61 Å
Ba ×4; neighbours 11 O at 2.74–3.02 Å
Ba ×4; neighbours 9 O at 2.68–2.89 Å
Ba ×4; neighbours 9 O at 2.55–3.60 Å
Ba ×4; neighbours 9 O at 2.49–3.13 Å
~~~

This year’s Season of Creation logo, the Burning Bush, reminds us of the power of “removing your sandals from your feet, for the place where you stand is holy ground.” (Exodus 3:5)
The ground. The earth upon which you stand. Holy ground. Ground contaminated with “forever chemicals,” PFAFs that can be found in the bodies of 99% of Americans. Learn about PFAFs here. Read about how many US states continue to spread PFAF laden sludge despite the warnings. Watch this CBS Sunday Morning 12 minute video about the PFAFs in drinking water and soil. This is holy ground…listen to this song often sung in liturgy, and reflect on the words in light of these articles. What is our responsibility for “holy ground”? God works through our holy hands.
Laudato Si’ calls for ecological conversion, a change in our soul that moves us to action. Take a slow contemplative walk, paying attention to the earth below your feet. Imagine all those who have walked that path before – that day, last month, 100 years ago, and so on. Watch this four minute video of Thich Nhat Hanh inviting us to “the miracle of walking on the Earth”!
This is the last week to complete the province-wide survey on how we are addressing the Laudato Si’ goals. The results will help us plan effectively for Year Two of our Laudato Si’ commitment as a congregation. Once again we are asking you to take the survey. This will help us see how our situation has changed over the year and it will help us formulate objectives for year two. We encourage you to embrace a contemplative approach to taking this survey
Week Four: September 16-23
This year’s Season of Creation logo, the Burning Bush, reminds us of the power and gift of listening to creation, to the sounds created in the infinite wisdom of the Creator.
Listen with your ears and listen with your heart to the sounds of a Canadian forest filled with birds. Close your eyes and listen; or put the video on full screen as you listen and watch. Play it on your phone as you reflect. It is long enough for serious contemplation. Creation is dramatic in its exquisite simplicity. If only we would remove the sandals from our feet and listen, knowing the place where we stand is holy ground. Exodus 3:2-5: There the angel of the LORD appeared to him as fire flaming out of a bush. When he looked, although the bush was on fire, it was not being consumed. So Moses decided, “I must turn aside to look at this remarkable sight. Why does the bush not burn up?” When the LORD saw that he had turned aside to look, God called out to him from the bush: Moses! Moses! He answered, “Here I am.” God said: Do not come near! Remove your sandals from your feet, for the place where you stand is holy ground.
Laudato Si’ calls for ecological conversion, a change in our soul that moves us to action. Pope Francis writes: “By learning to see and appreciate beauty, we learn to reject self-interested pragmatism. If someone has not learned to stop and admire something beautiful, we should not be surprised if he or she treats everything as an object to be used and abused without scruple.” (LS 215) Listen to the beautiful sounds of the forest and share your reflection with another.
Please complete the province wide survey on how we are addressing the Laudato Si’ goals. The results will help us plan effectively for Year Two of our Laudato Si’ commitment as a congregation. Once again we are asking you to take the survey. This will help us see how our situation has changed over the year and it will help us formulate objectives for year two. We encourage you to embrace a contemplative approach to taking this survey.

Next comes a table of results. The article continues afterwards.
____________
MgCo2N2 polymorphs (computed, ±0.8 kcal/mol)

1) P-4m2, 60.4 Å³ per formula unit, energy above the lowest 15.5 kcal/mol; a = 3.476 Å, c = 4.997 Å
   Mg (0.000, 0.000, 0.000): 4 N at 2.17 Å
   Co (0.500, 0.500, 0.741): 2 N at 1.74 Å, 2 Co at 2.40–2.59 Å
   N (0.500, 0.000, 0.261): 2 Co at 1.74 Å, 2 Mg at 2.17 Å
2) P1, 49.7 Å³ per formula unit, energy above the lowest 0.0 kcal/mol; a = 3.560 Å, b = 3.738 Å, c = 3.895 Å, α = 77.4 °, β = 85.1 °, γ = 79.3 °
   Mg (0.266, 0.048, 0.953): 4 N at 2.10–2.13 Å
   Co (0.978, 0.714, 0.571): 4 N at 1.86–2.04 Å, 2 Co at 2.41–2.43 Å
   Co (0.560, 0.388, 0.339): 4 N at 1.95–2.12 Å, 2 Co at 2.41–2.43 Å
   N (0.465, 0.877, 0.472): 4 Co at 1.86–1.97 Å, 2 Mg at 2.12 Å
   N (0.028, 0.556, 0.097): 4 Co at 1.98–2.12 Å, 2 Mg at 2.10 Å
____________

Week Three: September 9-16
This year’s Season of Creation logo, the Burning Bush, reminds us of the power of water – a sacramental symbol which gives life, sustains life when clean and available, extinguishes fire, and is also capable of flooding that destroys.
Water, water, everywhere. Read about the flooding across the globe, much of it due to climate change. The devastating floods in Pakistan literally beg us to hear the cry of the earth and the cry of the poor; read about the impact on infants and children. UNICEF calls us to hear the cries of the children. Remember the catastrophic flooding in Kentucky last month and learn about the struggle for schools to open or find space and materials to open throughout the area. Learn more about the water situation in Jackson, Mississippi, and how the lack of infrastructure leaves poor and minority communities without safe water.
Listen to creation in these videos of the waters of the earth – the sea and waterfalls.
Laudato Si’ calls for ecological conversion, a change in our soul that moves us to action. Track all the clean water you use this week – to wash, to bathe, to flush the toilet, to drink, the water you cook with, the glasses of water you don’t finish, the water you use to make ice, - all the clean water you use in one week. Watch this 3 ½ minute video “The Story of Water” and what it means for you. Hear the cry of the earth and the cry of the poor.
Last year during the Season of Creation, we asked you to fill out a survey to see what we as a province were doing that already addressed the seven Laudato Si' goals. We used the results of the survey to help us formulate our province objectives for year one.
Once again we are asking you to take the survey. This will help us see how our situation has changed over the year and it will help us formulate objectives for year two. We encourage you to embrace a contemplative approach to taking this survey
Week Two: September 5-9 FIRE
This year’s Season of Creation logo, the Burning Bush, reminds us of the power of fire to heat, to clear, to destroy.
Wildfires destroy everything in their path. They also produce smoke, which causes additional damage to life and property; read what the CDC says about wildfire smoke damage.
Fire is also nature’s way of clearing space for new growth; read about the ecological benefits of fire. Humans have built homes encroaching on habitats that are meant to burn in the circle of life. The National Interagency Fire Center is a daily update on wildfires across the United States; you can access that information here; a similar report, National Wildland Fire Situation Report, can be found here for Canada.
Prayer and reflection guidance and resources for the SSND Laudato Si’ survey below can be found here. Laudato Si’ calls for ecological conversion, a change in our soul that moves us to action. If possible, take a slow contemplative walk as you consider your own spirit in this Season of Creation and God’s call to respond in an ever-deeper way to care for all creation.
We are about to begin Year Two of our congregational commitment to be a Laudato Si' congregation. Last year during the Season of Creation, we asked you to fill out a survey to see what we as a province were doing that already addressed the seven Laudato Si' goals. We used the results of the survey to help us formulate our province objectives for year one.
Once again we are asking you to take the survey. This will help us see how our situation has changed over the year and it will help us formulate objectives for year two. We encourage you to embrace a contemplative approach to taking this survey. May God be with us as we continue to grow into our commitment to be a Laudato Si' Congregation. Blessed Mother Theresa and Mother Caroline, pray for us.
Week One: September 1-5 DROUGHT
Drought is intimately connected to the wildfires around the globe, to catastrophic flooding when the rains do come, as well as to food shortages that affect all but most especially those who are poor. Learn more about what a drought is, what causes drought conditions, and what immediate interventions are necessary to respond to drought conditions. Read about drought conditions in Canada here. Desertification of the earth is global, not local. The United Nations is approaching the issues globally in the Drought Initiative. Drought is also a key factor in driving global migration patterns.
Read at least one of the links above. Laudato Si’ calls for ecological conversion, a change in our soul that moves us to action. If possible, take a slow contemplative walk as you consider your own spirit in this Season of Creation and God’s call to respond in an ever deeper way to care for all creation.
Limit your consumption of meat, especially beef. “Across the US, 60% of cattle are living in drought areas, driving this year's record slaughter, according to the USDA. If it rains, and it seems like there will be enough grass, ranchers may decide to breed their cows and expand their herds, replenishing the US cattle population. But it will take time for those cows to give birth, and for the calves to grow big enough to eat.